So, I’ve been commanded to write a
happy blog post. It’s been a while, I know, but that doesn’t mean I can’t write
something a bit more joyful. It must be this Christmas spirit. The twinkle
lights, the cheery faces, and the family. Such a tangible feeling of happiness.
Anyway, that’s enough gushiness for
I think I may actually be moving this
blog into the waters it was intended for: adventure. Not that the past two
years haven’t been eventful. I’ve looked back a couple times; my how things
have changed. For better or for worse, I’m still not quite sure. The best part
about the future is that it is unknown. I have spent the better part of my life
looking to the future (not that I’ve stopped…). What are my grades going to be?
What college am I going to? Which classes am I taking next semester? Always
trying to craft the best possible future, even though there really isn’t
anything that will determine the future except the present.
After all of this time looking into
the vast emptiness, I’ve realized that it is better to worry about today. One
thing that has stuck with me over the past year: Make plans, don’t plan
results. I’ve spent my life envisioning the results, trying to figure out what
tomorrow brings. It has been a necessity. Today, and maybe a few more todays,
I’m going to worry about the present. No, not worry. I’m going to embrace the
So, for the great news that most of
you probably know: I’m leaving for France on January 11 for a five-month study
abroad in Grenoble. Yep. That sums up my life for the next semester. So.
Freaking. Excited. Oh, and nervous. Did I mention that I’m
nervous/anxious/apprehensive? It’s a rollercoaster of emotion, but at the end
of the day I remind myself that I’m going to be doing something amazing.
Five months. Wow. I’m not sure I even
comprehend how much time that really is going to be. I have friends that are
off on missions for 18 months at a time, and I’m worried about a measly five
months. But grief! I haven’t been out of Utah longer than 10 days at a time.
'''
**Car of single atoms of O, O26, computed**

Start (Å):
O (-4.72, 0.13, -0.01); O (-3.38, 0.10, 0.04); O (-1.88, 0.06, 0.02); O (-0.63, -0.05, 0.01); O (0.84, -0.02, -0.04); O (2.33, 0.01, -0.04); O (3.58, 0.16, -0.01); O (4.68, 0.21, -0.05); O (4.74, 1.65, 0.04); O (3.59, 1.97, -0.04); O (2.24, 2.06, 0.04); O (1.48, 3.26, 0.07); O (0.55, 3.76, -0.09); O (-0.77, 3.82, 0.06); O (-1.98, 3.54, -0.02); O (-2.59, 2.29, 0.03); O (-3.78, 1.89, -0.11); O (-4.74, 1.33, 0.13); O (-1.53, -1.41, -0.08); O (-4.19, -1.43, -0.02); O (-3.42, -2.50, 0.04); O (-2.23, -2.60, -0.00); O (4.17, -1.45, -0.09); O (1.57, -1.48, -0.15); O (2.15, -2.51, 0.02); O (3.43, -2.51, -0.11)

Relaxed: 2 O3 and 10 O2
Energy released: 6850 kJ/mol, ±2%

Heated to 2200 K, 1.5 ps at each temperature: O3, 11 O2 (oxygen) and O

---

**Cube of single atoms of H and Li, H8Li10**

Start (Å):
H (1.39, 0.05, 0.08); Li (2.67, -0.03, 0.07); Li (3.01, 1.20, -0.04); H (2.86, 2.62, -0.03); H (1.88, 2.89, 0.07); Li (0.49, 3.01, -0.06); Li (-0.05, 2.05, -0.09); H (0.08, -0.02, 2.21); H (2.05, 0.12, 2.84); Li (2.89, 0.42, 2.90); Li (2.88, 1.86, 2.93); Li (2.68, 2.94, 2.86); H (1.21, 2.98, 2.93); Li (0.04, 2.81, 2.93); Li (-0.05, 1.39, 2.91); H (2.98, 0.02, 1.50); H (2.96, 2.91, 1.41); Li (-0.04, 2.96, 1.41)

Relaxed: H6Li10 and H2 (hydrogen)
Energy released: 857 kcal/mol, ±2%

Heated to 2200 K, 1.5 ps at each temperature: H3Li5, HLi3, 2 HLi and H2 (hydrogen)

---

**Spring of single atoms of Si, Si25**

Start (Å):
Si 2.60 -0.12 0.01
Si 1.93 1.52 0.24
Si 0.73 2.37 0.76
Si -0.98 2.43 0.97
Si -2.11 1.36 1.45
Si -2.58 -0.25 1.79
Si -2.00 -1.65 2.12
Si -0.42 -2.69 2.52
Si 1.13 -2.37 2.80
Si 2.32 -1.09 3.16
Si 2.54 0.40 3.44
Si 1.73 1.95 3.80
Si 0.25 2.65 4.10
Si -1.32 2.18 4.47
Si -2.46 0.94 4.90
Si -2.52 -0.77 5.24
Si -1.54 -2.00 5.65
Si -0.15 -2.62 5.99
Si 1.42 -2.09 6.17
Si 2.46 -0.61 6.64
Si 2.46 0.89 7.03
Si 1.41 2.28 7.44
Si -0.13 2.65 7.63
Si -1.67 1.92 8.01
Si -2.58 0.52 8.36

Relaxed: Si25
Energy released: 11928 kJ/mol, ±2%

Relaxed positions (Å):
Si 4.78 0.44 2.09
Si 3.77 2.71 2.00
Si 1.52 1.98 1.74
Si -0.71 2.44 1.48
Si -0.57 0.75 3.12
Si -3.26 0.50 3.49
Si -1.68 -1.34 3.56
Si -0.58 -3.35 2.85
Si 0.93 -1.56 3.41
Si 2.47 -0.08 2.23
Si 3.79 1.11 4.07
Si 2.44 3.41 3.83
Si 0.16 3.73 3.33
Si -1.56 1.54 5.18
Si -3.64 0.49 6.00
Si -3.96 -1.58 4.70
Si -0.70 -1.21 5.73
Si -2.02 -3.30 5.14
Si 0.47 -3.52 5.12
Si 1.67 -1.42 5.75
Si 1.48 0.69 4.58
Si 1.03 2.77 5.58
Si -1.03 3.87 5.37
Si -1.47 0.37 7.32
Si -2.79 -1.64 7.02

---

**Table of single atoms of Al, Cl and H, Al7H7Cl8**

Start (Å):
Cl -3.41 -2.25 0.05
H -1.76 -2.39 0.03
Al -0.26 -2.32 0.07
Cl 1.49 -2.31 -0.05
H 3.03 -2.33 -0.00
Al 3.48 -1.03 0.01
Cl 3.41 0.65 -0.06
H 3.38 2.32 0.08
Al 1.71 2.37 0.07
Cl 0.21 2.12 0.00
H -1.49 2.20 0.02
Al -3.06 2.29 -0.15
Cl -3.32 0.96 0.02
H -3.36 -0.70 0.03
Al -3.35 -2.22 -1.75
Cl -3.37 -2.22 -3.50
H -3.42 2.31 -1.68
Al -3.34 2.22 -3.28
Cl 3.52 -2.35 -1.74
H 3.49 -2.18 -3.42
Al 3.39 2.33 -1.69
Cl 3.37 2.20 -3.53

Relaxed: Al4H4Cl5, Al2H2Cl, HCl (hydrogen chloride) and AlCl
Energy released: 58.6 eV, ±2%

Heated to 2200 K, 1.5 ps at each temperature: AlH3, AlCl2, AlHCl, 2 HCl (hydrogen chloride), 3 AlCl and AlH
'''
-- end --
I’ve lived a life safe from the world, and now I’m throwing myself into the
thick of it. Quitting the safety blanket: cold turkey.
So. The plans are set. Plane tickets
bought. Visa slapped into the ol’ passport. New luggage, new clothes, new power
adapters. Hundreds of questions, both answered and unanswered. I’m officially
walking into unknown territory in t-minus 11 days.
Wow. Yeah, if you can’t tell, I’m a
bit out of my league. But, hey! I’m staying in there, I’ll keep swinging. I’ll
make sure to keep everyone updated while I’m out there, off in new-to-me parts
of the world. Now I can only hope that I can fit my life into a suitcase and a
backpack. Minimalism to the extreme.
This is the last blog post of the
year. I have less than twenty minutes of 2012 left, and my heart is pounding.
What will this New Year bring? Another year has been added to my history, and a
new year waits. I’m not sure if I will make a resolution. Maybe I will resolve
to scare myself more. Leave the security blanket behind and live life. Maybe
once I start freeing myself from the self-created restraints, I might actually be
confident enough to live the life I want to live.
Wish me luck! Here’s to a new year,
new experiences, a new stretch in this crazy adventure called life.